Data:
~~~
# Relaxed crystal structures (computed, from a machine-learned potential, ±3 kJ/mol per atom)

PrYSi2O7
Space group P2_1/c (No. 14), 44 atoms in the conventional cell
Cell: a = 6.053 Å, b = 10.555 Å, c = 11.329 Å, β = 108.39 °
Pr ×4 at 0.8208 0.8623 0.2137
Y ×4 at 0.3072 0.6239 0.0483
Si ×4 at 0.2136 0.1491 0.4794
Si ×4 at 0.6150 0.2979 0.6620
O ×4 at 0.1763 0.7894 0.3556
O ×4 at 0.4131 0.2638 0.5218
O ×4 at 0.1693 0.0696 0.5910
O ×4 at 0.9844 0.2218 0.3987
O ×4 at 0.3227 0.4504 0.9067
O ×4 at 0.6749 0.4453 0.6688
O ×4 at 0.4959 0.7570 0.7299
Volume 171.7 Å³ per formula unit, formation energy -3666 kJ/mol

---

PrYSi2O7
Space group P2_1/c (No. 14), 44 atoms in the conventional cell
Cell: a = 5.276 Å, b = 10.405 Å, c = 11.995 Å, β = 113.33 °
Pr ×4 at 0.8261 0.7698 0.1397
Y ×4 at 0.5478 0.5556 0.3453
Si ×4 at 0.7943 0.4988 0.9038
Si ×4 at 0.8886 0.1307 0.0792
O ×4 at 0.7292 0.5898 0.7875
O ×4 at 0.5634 0.3869 0.8561
O ×4 at 0.0185 0.5111 0.6305
O ×4 at 0.8201 0.1954 0.1876
O ×4 at 0.8757 0.9406 0.5432
O ×4 at 0.1259 0.3004 0.5487
O ×4 at 0.5826 0.3863 0.4715
Volume 151.2 Å³ per formula unit, formation energy -3630 kJ/mol

---

PrSn2O6
Space group Pmn2_1 (No. 31), 18 atoms in the conventional cell
Cell: a = 7.800 Å, b = 5.705 Å, c = 5.334 Å
Pr ×2 at 0.5000 0.1574 0.0278
Sn ×4 at 0.7498 0.7285 0.0060
O ×2 at 0.0000 0.7210 0.1330
O ×4 at 0.6852 0.4290 0.1784
O ×4 at 0.2982 0.9697 0.2852
O ×2 at 0.0000 0.2099 0.4103
Volume 118.7 Å³ per formula unit, formation energy -1895 kJ/mol


# Relaxed crystal structures (calculated, from a machine-learned potential, ±3 kJ/mol per atom)

SrLa3Mn4O10
Space group Cc (No. 9), 72 atoms in the conventional cell
Cell: a = 17.144 Å, b = 5.461 Å, c = 11.359 Å, β = 109.26 °
Sr ×4 at 0.3866 0.9964 0.1877; neighbours 9 O at 2.44–3.25 Å
La ×4 at 0.1106 0.9906 0.0454; neighbours 9 O at 2.32–3.33 Å
La ×4 at 0.3880 0.4870 0.4548; neighbours 9 O at 2.36–3.37 Å
La ×4 at 0.1091 0.4933 0.3129; neighbours 8 O at 2.37–2.92 Å
Mn ×4 at 0.4984 0.0011 0.0007; neighbours 6 O at 1.90–2.34 Å
Mn ×4 at 0.2499 0.9656 0.3478; neighbours 4 O at 1.99–2.12 Å
Mn ×4 at 0.2509 0.4600 0.1520; neighbours 4 O at 2.00–2.10 Å
Mn ×4 at 0.4970 0.5008 0.2490; neighbours 6 O at 2.05–2.25 Å
O ×4 at 0.2440 0.0844 0.1730; neighbours 2 Mn at 2.06 Å, 1 La at 2.32 Å, 1 Sr at 2.44 Å
O ×4 at 0.2494 0.5803 0.3267; neighbours 2 Mn at 2.10–2.12 Å, 2 La at 2.40 Å
O ×4 at 0.3660 0.5020 0.1490; neighbours 2 Mn at 2.00–2.16 Å, 2 La at 2.36–3.37 Å, 2 Sr at 2.74–2.80 Å
O ×4 at 0.1342 0.0207 0.3484; neighbours 2 Mn at 2.01–2.25 Å, 4 La at 2.40–3.33 Å
O ×4 at 0.0121 0.2568 0.6261; neighbours 2 Mn at 1.90–2.06 Å, 3 La at 2.56–2.78 Å, 1 Sr at 2.82 Å
O ×4 at 0.4976 0.7579 0.8805; neighbours 2 Mn at 1.90–2.05 Å, 3 La at 2.65 Å, 1 Sr at 2.73 Å
O ×4 at 0.0192 0.2568 0.1279; neighbours 2 Mn at 1.91–2.08 Å, 3 La at 2.51–2.79 Å, 1 Sr at 2.89 Å
O ×4 at 0.4840 0.7518 0.3771; neighbours 2 Mn at 1.90–2.06 Å, 3 La at 2.56–2.81 Å, 1 Sr at 2.61 Å
O ×4 at 0.1396 0.5397 0.0314; neighbours 2 Mn at 2.00–2.34 Å, 3 La at 2.37–3.05 Å
O ×4 at 0.3635 0.0453 0.4594; neighbours 2 Mn at 1.99–2.22 Å, 2 La at 2.45–3.08 Å, 2 Sr at 2.50–3.25 Å
Volume 251.0 Å³ per formula unit, formation energy -4992 kJ/mol

Sr3LaMn4O12
Space group Im-3m (No. 229), 40 atoms in the conventional cell
Cell: a = 7.626 Å
Sr ×6 at 0.0000 0.0000 0.5000; neighbours 12 O at 2.70–2.73 Å
La ×2 at 0.0000 0.0000 0.0000; neighbours 12 O at 2.66 Å
Mn ×8 at 0.2500 0.7500 0.2500; neighbours 6 O at 1.91 Å
~~~

Task:
Count the lines before this that hold "Sr3LaMn4O12".

Answer:
1